Exercise:
How many lines further on contain "energy"?

Given:
____________
## Crystal structures (calculated, machine-learned potential, ±0.05 eV/atom)

Nd2ZnGa
Space group Fm-3m (No. 225), 16 atoms in the conventional cell
Cell: a = 7.266 Å
Nd ×8; neighbours 4 Zn at 3.15 Å, 4 Ga at 3.15 Å, 6 Nd at 3.63 Å
Zn ×4; neighbours 8 Nd at 3.15 Å
Ga ×4; neighbours 8 Nd at 3.15 Å
Volume 95.9 Å³ per formula unit, formation energy -0.522 eV/atom

NiGa5
Space group I4/mcm (No. 140), 24 atoms in the conventional cell
Cell: a = 6.250 Å, c = 9.695 Å
Ga ×4; neighbours 2 Ni at 2.42 Å, 8 Ga at 2.75 Å
Ga ×16; neighbours 2 Ni at 2.60 Å, 7 Ga at 2.66–2.81 Å
Ni ×4; neighbours 10 Ga at 2.42–2.60 Å
Volume 94.7 Å³ per formula unit, formation energy -0.203 eV/atom

Ni13Ga9
Space group C2/m (No. 12), 44 atoms in the conventional cell
Cell: a = 9.896 Å, b = 7.827 Å, c = 8.425 Å, β = 125.46 °
Ga ×8; neighbours 9 Ni at 2.43–2.81 Å, 1 Ga at 2.94 Å
Ga ×4; neighbours 8 Ni at 2.44–2.95 Å, 2 Ga at 2.73–2.99 Å
Ga ×4; neighbours 10 Ni at 2.37–2.65 Å
Ga ×2; neighbours 8 Ni at 2.43–2.45 Å, 6 Ga at 2.94–2.99 Å
Ni ×8; neighbours 6 Ga at 2.37–2.51 Å, 6 Ni at 2.57–3.07 Å
Ni ×4; neighbours 6 Ga at 2.38–2.65 Å, 7 Ni at 2.53–3.07 Å
Ni ×4; neighbours 7 Ga at 2.45–2.95 Å, 6 Ni at 2.50–2.65 Å
Ni ×4; neighbours 6 Ga at 2.43–2.52 Å, 6 Ni at 2.48–2.70 Å
Ni ×2; neighbours 6 Ga at 2.49–2.61 Å, 6 Ni at 2.50–2.59 Å
Ni ×4; neighbours 6 Ni at 2.48–2.58 Å, 6 Ga at 2.50–2.58 Å
Volume 265.8 Å³ per formula unit, formation energy -0.444 eV/atom

Ni3Ga
Space group I4/mmm (No. 139), 8 atoms in the conventional cell
Cell: a = 3.646 Å, c = 6.755 Å
Ga ×2; neighbours 12 Ni at 2.49–2.58 Å
Ni ×4; neighbours 8 Ni at 2.49–2.58 Å, 4 Ga at 2.49 Å
Ni ×2; neighbours 8 Ni at 2.49 Å, 4 Ga at 2.58 Å
Volume 44.9 Å³ per formula unit, formation energy -0.317 eV/atom

Ni3Ga7
Space group Im-3m (No. 229), 40 atoms in the conventional cell
Cell: a = 8.374 Å
Ga ×12; neighbours 4 Ni at 2.44 Å, 4 Ga at 2.96 Å
Ga ×16; neighbours 3 Ni at 2.48 Å, 4 Ga at 2.58–2.70 Å
Ni ×12; neighbours 8 Ga at 2.44–2.48 Å, 1 Ni at 2.51 Å
Volume 146.8 Å³ per formula unit, formation energy -0.359 eV/atom

NiGa2O4
Space group Fd-3m (No. 227), 56 atoms in the conventional cell
Cell: a = 8.306 Å
Ga ×16; neighbours 6 O at 1.98 Å
Ni ×8; neighbours 4 O at 1.97 Å
O ×32; neighbours 1 Ni at 1.97 Å, 3 Ga at 1.98 Å
Volume 71.6 Å³ per formula unit, formation energy -1.937 eV/atom

---

## Crystal structures (±0.05 eV per atom)

Sr2Ni2YGaO7
Space group Ima2 (No. 46), 52 atoms in the conventional cell
Cell: a = 21.955 Å, b = 5.564 Å, c = 5.457 Å
Sr ×8 at 0.3515 0.4837 0.4962; neighbours 9 O at 2.47–3.22 Å
Y ×4 at 0.0000 0.5000 0.4987; neighbours 8 O at 2.37–2.47 Å
Ga ×4 at 0.2500 0.9263 0.4606; neighbours 4 O at 1.82–1.88 Å
Ni ×8 at 0.0818 0.9995 0.4997; neighbours 5 O at 1.97–2.08 Å
O ×8 at 0.4372 0.2461 0.2466; neighbours 2 Ni at 1.99 Å, 2 Y at 2.37–2.41 Å, 2 Sr at 2.65–2.67 Å
O ×4 at 0.2500 0.8713 0.1209; neighbours 2 Ga at 1.87 Å, 2 Sr at 2.47 Å
O ×8 at 0.1751 0.4478 0.0280; neighbours 1 Ga at 1.82 Å, 1 Ni at 2.08 Å, 4 Sr at 2.48–3.22 Å
O ×8 at 0.0678 0.7520 0.7530; neighbours 2 Ni at 1.97 Å, 2 Y at 2.43–2.47 Å, 2 Sr at 2.66–2.71 Å
Volume 166.6 Å³ per formula unit, formation energy -32.96 eV per formula unit

Pr3NiGa10
Space group Pmmm (No. 47), 14 atoms in the conventional cell
Cell: a = 4.210 Å, b = 4.244 Å, c = 15.195 Å
Pr ×1 at 0.5000 0.0000 0.5000; neighbours 12 Ga at 3.19–3.23 Å, 8 Pr at 4.21–4.37 Å
Pr ×2 at 0.5000 0.5000 0.2486; neighbours 14 Ga at 3.14–3.34 Å, 1 Ni at 3.78 Å, 6 Pr at 4.21–4.37 Å
____________

Solution:
7